Input:
<<<
# Computed conformers (gas phase, atoms numbered as in the SMILES, hydrogens last, machine-learned potential, ±0.1 kcal/mol)

## CC(C)(C)[C@H]1OCCNC[C@H]1CC1(OC(F)(F)F)CCCC1

conformer	shape	relative energy (kcal/mol)
1	C1-C2-C5-O6 -57°; C10-C11-C12-C13 -94°; C11-C12-C13-O14 -59°; C12-C13-O14-C15 170°; C13-O14-C15-F16 -67°	0.00
2	C1-C2-C5-O6 63°; C10-C11-C12-C13 -92°; C11-C12-C13-O14 -65°; C12-C13-O14-C15 150°; C13-O14-C15-F16 -67°	0.38
3	C1-C2-C5-O6 64°; C10-C11-C12-C13 -86°; C11-C12-C13-O14 62°; C12-C13-O14-C15 -169°; C13-O14-C15-F16 -54°	1.74
4	C1-C2-C5-O6 -64°; C10-C11-C12-C13 -58°; C11-C12-C13-O14 88°; C12-C13-O14-C15 -156°; C13-O14-C15-F16 -172°	1.85
5	C1-C2-C5-O6 170°; C10-C11-C12-C13 -69°; C11-C12-C13-O14 -164°; C12-C13-O14-C15 -49°; C13-O14-C15-F16 -159°	2.13

## CC(C)(C)[C@H]1OCCNC[C@@H]1CC1(OC(F)(F)F)CCCC1

conformer	shape	relative energy (kcal/mol)
1	C1-C2-C5-O6 174°; C10-C11-C12-C13 151°; C11-C12-C13-O14 59°; C12-C13-O14-C15 84°; C13-O14-C15-F16 -43°	0.00
2	C1-C2-C5-O6 171°; C10-C11-C12-C13 156°; C11-C12-C13-O14 -40°; C12-C13-O14-C15 -77°; C13-O14-C15-F16 162°	0.13
3	C1-C2-C5-O6 -59°; C10-C11-C12-C13 68°; C11-C12-C13-O14 -74°; C12-C13-O14-C15 168°; C13-O14-C15-F16 -67°	0.41

## CC(C)(C)[C@H]1OCO[C@@H]2CCCN[C@@H]21

conformer	shape	relative energy (kcal/mol)
1	C1-C2-C5-O6 62°	0.00
2	C1-C2-C5-O6 180°	1.41
3	C1-C2-C5-O6 -176°	4.30
4	C1-C2-C5-O6 -68°	6.10

## CC(C)(C)[C@H]1OO[C@]23CCC[C@@H]2CN[C@H](/C=N/O)[C@H]13

conformer	shape	relative energy (kcal/mol)
1	C1-C2-C5-O6 -59°; N14-C15-C16-N17 131°; C16-N17-O18-H42 179°	0.00
2	C1-C2-C5-O6 179°; N14-C15-C16-N17 3°; C16-N17-O18-H42 179°	0.36
3	C1-C2-C5-O6 175°; N14-C15-C16-N17 104°; C16-N17-O18-H42 -179°; O7 on C8 axial; C9 on C8 equatorial; C11 on C12 equatorial; C16 on C15 axial; C5 on C19 equatorial	1.43

## CC(C)(C)[C@H]1OO[C@]23CCC[C@@H]2CN[C@H](/C=N/O)[C@@H]13

conformer	shape	relative energy (kcal/mol)
1	C1-C2-C5-O6 40°; N14-C15-C16-N17 112°; C16-N17-O18-H42 179°	0.00
2	C1-C2-C5-O6 52°; N14-C15-C16-N17 103°; C16-N17-O18-H42 -180°	1.48
3	C1-C2-C5-O6 -67°; N14-C15-C16-N17 -18°; C16-N17-O18-H42 -179°; hydrogen bond N14-H···N17 2.10 Å	2.20
4	C1-C2-C5-O6 169°; N14-C15-C16-N17 -90°; C16-N17-O18-H42 180°	2.59

## CC(C)(C)[C@H]1OO[C@@]23CCC[C@H]2CN[C@H](/C=N\O)[C@@H]13

conformer	shape	relative energy (kcal/mol)
1	C1-C2-C5-O6 63°; N14-C15-C16-N17 -65°; C16-N17-O18-H42 179°; O7 on C8 axial; C9 on C8 equatorial; C11 on C12 equatorial; C16 on C15 equatorial; C5 on C19 equatorial; hydrogen bond N14-H···O18 2.23 Å	0.00
2	C1-C2-C5-O6 180°; N14-C15-C16-N17 -50°; C16-N17-O18-H42 24°; O7 on C8 axial; C9 on C8 equatorial; C11 on C12 equatorial; C16 on C15 equatorial; C5 on C19 equatorial; hydrogen bond O18-H···N14 1.82 Å	0.40

* * *

Bond dissociation enthalpies (computed, gas phase, 298.15 K, from a machine-learned potential, ±2 kJ/mol):

C=C(C)C=CC(C=O)C(=C)C:

bond,radicals formed,bond dissociation enthalpy (kJ/mol)
C-C,C=[C]C + [CH]=CC(C=O)C(=C)C,478
C-H,[CH]=C(C)C=CC(C=O)C(=C)C + [H],472
C-H,[CH]=C(C)C(C=O)C=CC(=C)C + [H],469
C-H,C=C(C)C=[C]C(C=O)C(=C)C + [H],454
C-H,C=C(C)[C]=CC(C=O)C(=C)C + [H],435
C-C,C=[C]C(C=O)C=CC(=C)C + [CH3],418
C-C,C=[C]C=CC(C=O)C(=C)C + [CH3],383
C-H,[CH2]C(=C)C=CC(C=O)C(=C)C + [H],380
C-H,C=C(C)C=CC([C]=O)C(=C)C + [H],372
C-H,[CH2]C(=C)C(C=O)C=CC(=C)C + [H],371
C-C,[CH]=CC(=C)C + C=C(C)[CH]C=O,342
C-H,C=C(C)C=C[C](C=O)C(=C)C + [H],309
C-C,C=C(C)C=C[CH]C=O + C=[C]C,306
C-C,C=C(C)[CH]C=CC(=C)C + [CH]=O,231

C=C(C)C=CC(C=O)CC:
>>>

To do:
Keep only the lines above with "gas".

Result:
# Computed conformers (gas phase, atoms numbered as in the SMILES, hydrogens last, machine-learned potential, ±0.1 kcal/mol)
Bond dissociation enthalpies (computed, gas phase, 298.15 K, from a machine-learned potential, ±2 kJ/mol):

City Plan code template This code template supports the preparation of a development application against either the acceptable outcome(s) or performance outcome(s) contained in the code. Development assessment rules are outlined in Section 5.3.3 of the City Plan. Please note: For assessment against the overall outcomes, refer to the appropriate code. Impact assessable development requires assessment against the strategic framework prior to using this template. 9.4.14 Vegetation management code Application This code applies to assessing material change of use, reconfiguring a lot or operational work for development where indicated within Part 5 Tables of assessment. When using this code, reference should be made to Section 5.3.2 and, where applicable, Section 5.3.3, in Part 5. The self-assessable development criteria within this code provide guidance on what is considered acceptable damage to assessable vegetation before it becomes assessable development. Each self-assessable outcome will apply to a particular circumstance where damage is permitted. The table below outlines the applicable provision relating to the type of damage. Damage type Provision(s) Vegetation close to property boundaries SO1 – SO2 Vegetation close to buildings SO3 Vegetation close to pool fencing SO4 Pest species vegetation SO5 Threatening vegetation SO6 Damage to vegetation for fire safety SO7 Damage on agricultural land SO8 Vegetation maintenance SO9 All damage not described in the self-assessable provisions PO1 Note: The self-assessable provisions of this code will not apply to vegetation that is identified under a vegetation protection order or planted as an approved landscape plan or condition of iSPOT:#52500625 v1 - CITY PLAN VERSION 2 - CODE TEMPLATE - VEGETATION MANAGEMENT CODE Page 1 of 4 Damage type Provision(s) approval. Note: For general guidance on pruning and managing the growth of vegetation refer to Australian Standards AS4373 – 2007 Pruning of Amenity Trees. Note: Vegetation clearing must not result in harm to native wildlife. Where native wildlife is present it is recommended that a licensed wildlife spotter catcher be employed to oversee works. Purpose (1) The purpose of the Vegetation management code is to provide for the protection and management of assessable vegetation. (2) The purpose of the code will be achieved through the following overall outcomes: (a) Vegetation of environmental, historical, cultural, visual and character significance is retained. (b) Vegetation is retained to provide habitats for threatened flora and fauna, prevent erosion and ensure slope stabilisation. (c) Damage to assessable vegetation is only undertaken if it directly obstructs approved development or is a threat to persons or property. (d) Vegetation management plans are prepared for development which has the potential to cause damage to vegetation. (e) Any potential damage caused to vegetation by development is extensively investigated and mitigated. Criteria for assessment Table 9.4.14-2: Vegetation management code – for assessable development Performance outcomes Acceptable outcomes Does the proposal meet the acceptable outcome? Internal use If not, justify how the proposal meets either the performance outcome or overall outcome Vegetation management plan PO1 AO1 Damage to assessable vegetation does not occur where the vegetation: (a) provides habitats for threatened flora and fauna; (b) is of historical, cultural or visual significance; (c) provides erosion prevention and slope stabilisation; (d) is necessary to maintain the character of the local area; or (e) assists in the conservation of the city's biodiversity. A Vegetation Management Plan, prepared by a suitably qualified person, is submitted as part of an Operational Work (Vegetation Clearing) application to show compliance with the Performance outcome. This plan includes, but is not limited to: (a) the location of the existing or approved dwellings, building or structures; (b) the location of waterways, ridge tops and steep slopes (greater than 25%) on and adjacent to the site; (c) the location of the assessable Note: A Vegetation Management Plan is iSPOT:#52500625 v1 - CITY PLAN VERSION 2 - CODE TEMPLATE - VEGETATION MANAGEMENT CODE Page 2 of 4 Performance outcomes Acceptable outcomes Does the proposal meet the acceptable outcome? Internal use If not, justify how the proposal meets either the performance outcome or overall outcome the Council’s preferred method of addressing the above outcome. vegetation to which the damage is proposed, and reasonable particulars of its vegetation type, including species, height and girth and whether it is: habitat for rare and threatened flora and fauna; of historical, cultural, character or visual significance; essential for erosion prevention and slope stabilisation, including within waterway buffers; significant to the conservation of the city’s biodiversity; (d) (e) (f) (g) (h) vegetation that contributes to waterway and wetland health. a statement of the reasons for the damage and any relevant factors associated with the purpose of the proposed damage; particulars of how vegetation to be retained will be protected during works in accordance with Australian Standard AS4970-2009 – Protection of trees on development sites; particulars of how the vegetation is to be damaged and, if relevant, how the damaged material is to be removed or disposed of; a plan indicating the location, size and species of replacement vegetation to compensate for the loss of damaged vegetation; and a staging plan for clearing greater than 4ha of vegetation. iSPOT:#52500625 v1 - CITY PLAN VERSION 2 - CODE TEMPLATE - VEGETATION MANAGEMENT CODE Page 3 of 4 Performance outcomes Acceptable outcomes Does the proposal meet the acceptable outcome? Internal use If not, justify how the proposal meets either the performance outcome or overall outcome Note: To remove a single tree on residential premises only a basic Vegetation Management Plan is required to be submitted to Council. The Vegetation Management Plan can be prepared by the property owner and may only require limited details about the above elements. iSPOT:#52500625 v1 - CITY PLAN VERSION 2 - CODE TEMPLATE - VEGETATION MANAGEMENT CODE Page 4 of 4